保育人士上週在日內瓦舉辦的(華盛頓公約)瀕絕野生動植物國際貿易公約(Convention on International Trade in Endangered Species,CITES)會議上向常設委員會表示,光2008年在南非和辛巴威就有至少162頭犀牛遭非法獵殺。而在2009年的前6個月則有62頭犀牛遭盜獵。
但今年一個引人注目的獵殺行爲,震驚了印度社會並引發民衆對阿薩姆邦(Assam state)政府的抗議。 1月19日當天,在布拉馬普特拉(Brahmaputra)河南岸的聯合國教科文組織(UNESCO)世界遺產場址喀茲蘭加(Kaziranga)國家公園内,偷獵者挖出受傷母犀牛的角並殺害其3歲的小犀牛。盜獵者先對母犀牛開槍使其無法動彈,再取下它的角。接著受傷的犀牛於第二天終告死亡。後來,這張死去的母犀牛照片出現在報紙和電視上,引發了公眾對政府冷漠的反應一陣前所未有的撻伐。
迄今為止,只有5個締約國 -- 中國、德國、日本、紐西蘭、英國 -- 向CITES秘書處提交犀牛角庫存申報。該報告將輾轉移交到TRAFFIC。此外,沒有任何一個亞、非洲的犀牛產地國確實遵行這項決議。
Driven by Asian demand for rhinoceros horns, worldwide poaching of these endangered animals is at a 15-year high, new conservation research reveals.
In South Africa and Zimbabwe alone, at least 162 rhinos were illegally killed in 2008 and another 62 have been poached during the first six months of 2009 conservationists told the Standing Committee of the Convention on International Trade in Endangered Species at a meeting last week in Geneva.The International Union for the Conservation of Nature, IUCN, and the global conservation organization WWF, and their affiliated wildlife trade monitoring network TRAFFIC told the committee that poachers in Africa and Asia are killing as many as two to three animals a week in some areas to meet a growing demand for horns, which are reputed to have medicinal value. Rhino horn is composed of compressed keratin fiber similar to hair.
By contrast, during the first five years of this decade, only three rhinos were illegally killed each month in all of Africa, out of a population of around 18,000, the conservationists estimated.
-- simulation data --
/*
# Crystal structures (calculated, ±6 kJ/mol per atom)

### UH2S2O10
Space group P2_1/c (No. 14), 60 atoms in the conventional cell
Cell: a = 7.759 Å, b = 8.180 Å, c = 13.329 Å, β = 110.79 °
U ×4 at 0.1801 0.2787 0.4153; neighbours 7 O at 1.76–2.42 Å
H ×4 at 0.4761 0.5602 0.7724; neighbours 1 O at 0.99 Å
H ×4 at 0.2497 0.8040 0.3889; neighbours 1 O at 0.99 Å
S ×4 at 0.5341 0.3983 0.6603; neighbours 4 O at 1.45–1.54 Å
S ×4 at 0.9756 0.8747 0.3693; neighbours 4 O at 1.44–1.54 Å
O ×4 at 0.9859 0.4029 0.3942; neighbours 1 U at 1.76 Å
O ×4 at 0.3735 0.1533 0.4361; neighbours 1 U at 1.76 Å
O ×4 at 0.6576 0.5029 0.6291; neighbours 1 S at 1.45 Å, 1 U at 2.38 Å
O ×4 at 0.3464 0.4114 0.5838; neighbours 1 S at 1.46 Å, 1 U at 2.41 Å
O ×4 at 0.6038 0.2321 0.6790; neighbours 1 S at 1.45 Å
O ×4 at 0.5339 0.4532 0.7705; neighbours 1 H at 0.99 Å, 1 S at 1.54 Å
O ×4 at 0.8793 0.8645 0.4441; neighbours 1 S at 1.44 Å, 1 U at 2.39 Å
O ×4 at 0.8904 0.7722 0.2758; neighbours 1 S at 1.45 Å, 1 U at 2.41 Å
O ×4 at 0.9928 0.0424 0.3381; neighbours 1 S at 1.45 Å, 1 U at 2.42 Å
O ×4 at 0.1692 0.8077 0.4324; neighbours 1 H at 0.99 Å, 1 S at 1.54 Å
Volume 197.7 Å³ per formula unit, formation energy -2753 kJ/mol

### VH14SO11
Space group P2_1/c (No. 14), 108 atoms in the conventional cell
Cell: a = 13.905 Å, b = 6.434 Å, c = 10.917 Å, β = 105.37 °
V ×2 at 0.5000 0.0000 0.5000; neighbours 6 O at 2.12–2.15 Å
V ×2 at 0.0000 0.5000 0.5000; neighbours 6 O at 2.12–2.18 Å
H ×4 at 0.3441 0.2309 0.5382; neighbours 1 O at 0.97 Å
H ×4 at 0.3699 0.0525 0.6413; neighbours 1 O at 0.98 Å
H ×4 at 0.3848 0.8137 0.2922; neighbours 1 O at 0.97 Å
H ×4 at 0.3453 0.0435 0.2932; neighbours 1 O at 0.97 Å
H ×4 at 0.4786 0.3895 0.3791; neighbours 1 O at 0.97 Å
H ×4 at 0.5883 0.3788 0.4648; neighbours 1 O at 0.97 Å
H ×4 at 0.0791 0.5128 0.2986; neighbours 1 O at 0.97 Å
H ×4 at 0.9670 0.4638 0.2424; neighbours 1 O at 0.98 Å
H ×4 at 0.9065 0.8644 0.4988; neighbours 1 O at 0.98 Å
H ×4 at 0.8695 0.7775 0.3608; neighbours 1 O at 0.97 Å
H ×4 at 0.7980 0.4219 0.4616; neighbours 1 O at 0.98 Å
H ×4 at 0.8333 0.2686 0.3686; neighbours 1 O at 0.98 Å
H ×4 at 0.1575 0.8736 0.4212; neighbours 1 O at 0.97 Å
H ×4 at 0.1835 0.0807 0.3604; neighbours 1 O at 0.97 Å
S ×4 at 0.2756 0.4707 0.3272; neighbours 4 O at 1.47–1.48 Å
O ×4 at 0.2969 0.4724 0.4679; neighbours 1 S at 1.48 Å
O ×4 at 0.3665 0.5357 0.2912; neighbours 1 S at 1.48 Å
O ×4 at 0.1938 0.6160 0.2737; neighbours 1 S at 1.47 Å
O ×4 at 0.2481 0.2584 0.2788; neighbours 1 S at 1.48 Å
O ×4 at 0.3713 0.0913 0.5554; neighbours 2 H at 0.97 Å, 1 V at 2.12 Å
O ×4 at 0.4049 0.9577 0.3117; neighbours 2 H at 0.97 Å, 1 V at 2.15 Å
O ×4 at 0.5279 0.2982 0.4327; neighbours 2 H at 0.97 Å, 1 V at 2.13 Å
O ×4 at 0.0226 0.4448 0.3185; neighbours 2 H at 0.97 Å, 1 V at 2.12 Å
O ×4 at 0.9271 0.7837 0.4338; neighbours 2 H at 0.97 Å, 1 V at 2.12 Å
O ×4 at 0.8553 0.3472 0.4476; neighbours 2 H at 0.98 Å, 1 V at 2.18 Å
O ×4 at 0.1314 0.0066 0.3866; neighbours 2 H at 0.97 Å
Volume 235.4 Å³ per formula unit, formation energy -3371 kJ/mol

### VH10SO10
Space group Pmn2_1 (No. 31), 44 atoms in the conventional cell
Cell: a = 7.187 Å, b = 9.257 Å, c = 6.127 Å
V ×2 at 0.0000 0.2850 0.4994; neighbours 6 O at 1.59–2.22 Å
H ×4 at 0.1086 0.1782 0.9099; neighbours 1 O at 0.97 Å
H ×4 at 0.1795 0.0346 0.4952; neighbours 1 O at 0.98 Å
H ×4 at 0.2615 0.1388 0.3147; neighbours 1 O at 0.98 Å
H ×4 at 0.3096 0.3808 0.6976; neighbours 1 O at 0.98 Å
*/
-- end --
"Illegal rhino horn trade to destinations in Asia is driving the killing, with growing evidence of involvement of Vietnamese, Chinese and Thai nationals in the illegal procurement and transport of rhino horn out of Africa," according to the briefing document.
Almost all rhino species are listed in the Convention on Trade in Endangered Species Appendix I, which means that any international trade of any rhino parts for commercial purposes is illegal.
But one high-profile killing this year shocked the Indian public and sparked a protest against the government of Assam state. On January 19, in Kaziranga National Park, a UNESCO World Heritage Site on the south bank of River Brahmaputra, poachers gouged out the horn of an injured female rhino and killed her three-year-old calf. The poachers first fired upon the female rhino to immobilize her before taking the horn. The injured rhino died the next day. This picture of the dying female rhino appeared in newspapers and on TV, touching off an unprecedented public protest against the government's apathy.
The situation is particularly dire in Zimbabwe where such problems are threatening the success of more than a decade's work of bringing rhino populations back to healthy levels.
To date, only five Parties - China, Germany, Japan, New Zealand and the United Kingdom - have submitted rhinoceros horn stock declarations to the CITES Secretariat for transmission to TRAFFIC. No rhinoceros range States in either Africa or Asia have yet complied with this decision.
The issue of rhinoceros poaching and survival will be further discussed at the 15th meeting of the Conference of the Parties to CITES, which will be held in Doha, Qatar March 13-25, 2010.